Copy the lines below from the one with "CaMnO3" on.

/*
Isostructural CaMO3, M = Ti, Cr, Mn and Co, Pnma (No. 62) (calculated, ±3 kJ/mol per atom)

| compound | a (Å) | b (Å) | c (Å) | volume per formula unit (Å³) | M–O distance (Å) | formation energy from the elements (kJ/mol) |
| --- | --- | --- | --- | --- | --- | --- |
| CaTiO3 | 5.430 | 7.601 | 5.349 | 55.2 | 1.94 | -1666 |
| CaCrO3 | 5.345 | 7.420 | 5.240 | 52.0 | 1.88 | -1267 |
| CaMnO3 | 5.276 | 7.420 | 5.237 | 51.3 | 1.89 | -1225 |
| CaCoO3 | 5.280 | 7.353 | 5.205 | 50.5 | 1.88 | -920 |

* * *

Isostructural CaL2O4, L = Sc, Ti, Cr, Fe, Co and Cu, Pnma (No. 62)

- CaSc2O4: a 9.420 Å, b 3.129 Å, c 11.075 Å, volume per formula unit 81.6 Å³, L–O distance 2.05 Å, formation energy -2571 kJ/mol
- CaTi2O4: a 9.241 Å, b 3.081 Å, c 10.762 Å, volume per formula unit 76.6 Å³, L–O distance 1.95 Å, formation energy -2177 kJ/mol
- CaCr2O4: a 9.043 Å, b 2.965 Å, c 10.585 Å, volume per formula unit 70.9 Å³, L–O distance 1.98 Å, formation energy -1824 kJ/mol
- CaFe2O4: a 9.168 Å, b 3.004 Å, c 10.638 Å, volume per formula unit 73.2 Å³, L–O distance 1.97 Å, formation energy -1497 kJ/mol
- CaCo2O4: a 8.752 Å, b 2.893 Å, c 10.239 Å, volume per formula unit 64.8 Å³, L–O distance 1.89 Å, formation energy -1293 kJ/mol
- CaCu2O4: a 8.955 Å, b 2.980 Å, c 10.512 Å, volume per formula unit 70.1 Å³, L–O distance 1.98 Å, formation energy -874 kJ/mol
*/

| CaMnO3 | 5.276 | 7.420 | 5.237 | 51.3 | 1.89 | -1225 |
| CaCoO3 | 5.280 | 7.353 | 5.205 | 50.5 | 1.88 | -920 |

* * *

Isostructural CaL2O4, L = Sc, Ti, Cr, Fe, Co and Cu, Pnma (No. 62)

- CaSc2O4: a 9.420 Å, b 3.129 Å, c 11.075 Å, volume per formula unit 81.6 Å³, L–O distance 2.05 Å, formation energy -2571 kJ/mol
- CaTi2O4: a 9.241 Å, b 3.081 Å, c 10.762 Å, volume per formula unit 76.6 Å³, L–O distance 1.95 Å, formation energy -2177 kJ/mol
- CaCr2O4: a 9.043 Å, b 2.965 Å, c 10.585 Å, volume per formula unit 70.9 Å³, L–O distance 1.98 Å, formation energy -1824 kJ/mol
- CaFe2O4: a 9.168 Å, b 3.004 Å, c 10.638 Å, volume per formula unit 73.2 Å³, L–O distance 1.97 Å, formation energy -1497 kJ/mol
- CaCo2O4: a 8.752 Å, b 2.893 Å, c 10.239 Å, volume per formula unit 64.8 Å³, L–O distance 1.89 Å, formation energy -1293 kJ/mol
- CaCu2O4: a 8.955 Å, b 2.980 Å, c 10.512 Å, volume per formula unit 70.1 Å³, L–O distance 1.98 Å, formation energy -874 kJ/mol